Relaxed crystal structures (computed, from a machine-learned potential, ±0.05 eV/atom)

BaGe2P2
Space group P4_2mc (No. 105), 20 atoms in the conventional cell
Cell: a = 7.583 Å, c = 8.456 Å
Ba ×2 at 0.0000 0.5000 0.5256; neighbours 8 P at 3.38–3.46 Å, 4 Ge at 3.70–3.82 Å, 2 Ba at 3.80 Å
Ba ×2 at 0.0000 0.0000 0.5004; neighbours 8 P at 3.30–3.36 Å, 4 Ba at 3.80–4.23 Å, 4 Ge at 4.11 Å
Ge ×4 at 0.5000 0.1664 0.6140; neighbours 2 P at 2.32 Å, 2 Ge at 2.45–2.52 Å, 3 Ba at 3.70–4.11 Å
Ge ×4 at 0.5000 0.3323 0.3658; neighbours 2 P at 2.32 Å, 2 Ge at 2.45–2.54 Å, 1 Ba at 3.82 Å
P ×8 at 0.2474 0.2324 0.7567; neighbours 2 Ge at 2.32 Å, 4 Ba at 3.30–3.46 Å
Volume 121.6 Å³ per formula unit, formation energy -0.617 eV/atom

---

Sr2FeBiO6
Space group Fm-3m (No. 225), 40 atoms in the conventional cell
Cell: a = 8.056 Å
Sr ×8 at 0.2500 0.7500 0.2500; neighbours 12 O at 2.85 Å
Fe ×4 at 0.0000 0.0000 0.0000; neighbours 6 O at 1.98 Å
Bi ×4 at 0.5000 0.0000 0.0000; neighbours 6 O at 2.05 Å
O ×24 at 0.7540 0.5000 0.5000; neighbours 1 Fe at 1.98 Å, 1 Bi at 2.05 Å, 4 Sr at 2.85 Å
Volume 130.7 Å³ per formula unit, formation energy -2.124 eV/atom

---

Mg16Al12Sn
Space group I-43m (No. 217), 58 atoms in the conventional cell
Cell: a = 10.512 Å
Mg ×24 at 0.6427 0.3573 0.9574; neighbours 5 Al at 2.88–3.15 Å, 7 Mg at 3.04–3.16 Å
Mg ×8 at 0.8291 0.1709 0.1709; neighbours 3 Mg at 3.04 Å, 6 Al at 3.10 Å, 1 Sn at 3.11 Å
Al ×24 at 0.9083 0.0917 0.7215; neighbours 3 Al at 2.73–2.78 Å, 7 Mg at 2.88–3.15 Å, 1 Sn at 3.23 Å
Sn ×2 at 0.0000 0.0000 0.0000; neighbours 4 Mg at 3.11 Å, 12 Al at 3.23 Å
Volume 580.8 Å³ per formula unit, formation energy -0.011 eV/atom

---

TlSr2Cu2YO7
Space group P4/mmm (No. 123), 13 atoms in the conventional cell
Cell: a = 3.777 Å, c = 11.929 Å
Sr ×2 at 0.5000 0.5000 0.7921; neighbours 9 O at 2.48–2.78 Å
Y ×1 at 0.5000 0.5000 0.5000; neighbours 8 O at 2.37 Å
Tl ×1 at 0.0000 0.0000 0.0000; neighbours 6 O at 2.04–2.67 Å
Cu ×2 at 0.0000 0.0000 0.6365; neighbours 5 O at 1.90–2.29 Å
O ×4 at 0.5000 0.0000 0.6207; neighbours 2 Cu at 1.90 Å, 2 Y at 2.37 Å, 2 Sr at 2.78 Å
O ×2 at 0.0000 0.0000 0.8286; neighbours 1 Tl at 2.04 Å, 1 Cu at 2.29 Å, 4 Sr at 2.71 Å
O ×1 at 0.5000 0.5000 0.0000; neighbours 2 Sr at 2.48 Å, 4 Tl at 2.67 Å
Volume 170.2 Å³ per formula unit, formation energy -2.176 eV/atom

---

Yb4Rh
Space group P-1 (No. 2), 10 atoms in the conventional cell
Cell: a = 6.222 Å, b = 7.073 Å, c = 8.481 Å, α = 114.32 °, β = 111.32 °, γ = 90.14 °
Yb ×2 at 0.0742 0.8826 0.1480; neighbours 2 Rh at 2.88 Å, 11 Yb at 3.42–4.13 Å
Yb ×2 at 0.5733 0.2637 0.1488; neighbours 2 Rh at 2.88 Å, 11 Yb at 3.42–4.13 Å
Yb ×2 at 0.1644 0.5162 0.3307; neighbours 2 Rh at 3.00 Å, 12 Yb at 3.48–4.30 Å
Yb ×2 at 0.3347 0.1877 0.6684; neighbours 2 Rh at 3.00 Å, 12 Yb at 3.49–4.30 Å
Rh ×2 at 0.7494 0.5000 0.0000; neighbours 8 Yb at 2.88–3.00 Å, 2 Rh at 3.10–3.12 Å
Volume 155.9 Å³ per formula unit, formation energy -0.231 eV/atom

---

Pr2Rh3Ge
Space group R-3m (No. 166), 18 atoms in the conventional cell
Cell: a = 5.613 Å, c = 11.917 Å
Pr ×6 at 0.6667 0.3333 0.7047; neighbours 9 Rh at 2.93–3.20 Å, 4 Pr at 3.06–3.37 Å, 3 Ge at 3.27 Å
Ge ×3 at 0.6667 0.3333 0.3333; neighbours 6 Rh at 2.56 Å, 6 Pr at 3.27 Å
Rh ×9 at 0.1667 0.3333 0.8333; neighbours 2 Ge at 2.56 Å, 4 Rh at 2.81 Å, 6 Pr at 2.93–3.20 Å
Volume 108.4 Å³ per formula unit, formation energy -0.885 eV/atom

---

Tb6Ge3Se14
Space group P3 (No. 143), 23 atoms in the conventional cell
Cell: a = 10.309 Å, c = 5.953 Å

Which lines before this have "potential" in them? List them unchanged.

Relaxed crystal structures (computed, from a machine-learned potential, ±0.05 eV/atom)